Data:
Calculated forces (±0.009 eV/Å), one bond to hydrogen stretched or pressed. Atoms in the order of the SMILES, hydrogens last

molecule                    bond     relaxed length (Å)  length (Å)  force on H, away from its neighbour (eV/Å)  energy above the relaxed shape (eV)
N#Cc1ccc(/C=C/C(=O)CS)cc1   C11–H19  1.090               0.960       6.355                                       0.364
C/C(=C/c1cccs1)S(C)(=O)=O   C3–H16   1.086               1.304       -4.013                                      0.535
CSc1cc(C(N)=O)on1           C1–H13   1.085               0.955       6.508                                       0.373
CS/C=C(/C)C(C)=O            C7–H17   1.091               1.418       -4.481                                      0.993
CC(C)CN(C=O)Cc1ccncc1       C8–H26   1.091               1.200       -2.587                                      0.156
[SiH3][C@@H]1CCC=C1c1cccs1  C3–H17   1.091               0.960       6.319                                       0.363
N#CC/C=C/C=C\C=C\c1ccncc1   C14–H26  1.082               0.995       3.910                                       0.157

* * *

Conformers, computed (gas phase, atoms numbered as in the SMILES, hydrogens last, machine-learned potential, ±0.1 kcal/mol)

**C=C[C@@H](NC(C)=O)S/C=C\O**

{"conformer": "1", "shape": "C1-C2-C3-N4 125°; C2-C3-N4-C5 -166°; C3-N4-C5-C6 -177°; C2-C3-S8-C9 90°; C3-S8-C9-C10 72°; hydrogen bond O11-H···O7 1.86 Å", "relative_energy_kcal_per_mol": 0.00}
{"conformer": "2", "shape": "C1-C2-C3-N4 7°; C2-C3-N4-C5 -140°; C3-N4-C5-C6 -168°; C2-C3-S8-C9 180°; C3-S8-C9-C10 104°", "relative_energy_kcal_per_mol": 1.56}
{"conformer": "3", "shape": "C1-C2-C3-N4 2°; C2-C3-N4-C5 72°; C3-N4-C5-C6 171°; C2-C3-S8-C9 176°; C3-S8-C9-C10 99°; hydrogen bond O11-H···O7 2.24 Å", "relative_energy_kcal_per_mol": 4.05}
{"conformer": "4", "shape": "C1-C2-C3-N4 133°; C2-C3-N4-C5 -157°; C3-N4-C5-C6 11°; C2-C3-S8-C9 66°; C3-S8-C9-C10 104°", "relative_energy_kcal_per_mol": 5.18}
{"conformer": "5", "shape": "C1-C2-C3-N4 123°; C2-C3-N4-C5 -89°; C3-N4-C5-C6 -11°; C2-C3-S8-C9 -67°; C3-S8-C9-C10 97°", "relative_energy_kcal_per_mol": 6.55}

**O=C(O)C[C@@H]1C[C@@H]1/C=C/[SiH3]**

{"conformer": "1", "shape": "O1-C2-O3-H11 -1°; O1-C2-C4-C5 -7°; C2-C4-C5-C6 149°; C6-C7-C8-C9 12°", "relative_energy_kcal_per_mol": 0.00}
{"conformer": "2", "shape": "O1-C2-O3-H11 1°; O1-C2-C4-C5 17°; C2-C4-C5-C6 152°; C6-C7-C8-C9 152°", "relative_energy_kcal_per_mol": 0.00}
{"conformer": "3", "shape": "O1-C2-O3-H11 -1°; O1-C2-C4-C5 -10°; C2-C4-C5-C6 -92°; C6-C7-C8-C9 150°", "relative_energy_kcal_per_mol": 0.21}
{"conformer": "4", "shape": "O1-C2-O3-H11 0°; O1-C2-C4-C5 -4°; C2-C4-C5-C6 -84°; C6-C7-C8-C9 14°", "relative_energy_kcal_per_mol": 0.80}

**O=C(O)C[C@@H]1C[C@@H]1/C=C\[SiH3]**

{"conformer": "1", "shape": "O1-C2-O3-H11 0°; O1-C2-C4-C5 10°; C2-C4-C5-C6 147°; C6-C7-C8-C9 -178°", "relative_energy_kcal_per_mol": 0.00}
{"conformer": "2", "shape": "O1-C2-O3-H11 -1°; O1-C2-C4-C5 -13°; C2-C4-C5-C6 -94°; C6-C7-C8-C9 151°", "relative_energy_kcal_per_mol": 0.50}
{"conformer": "3", "shape": "O1-C2-O3-H11 -1°; O1-C2-C4-C5 -7°; C2-C4-C5-C6 152°; C6-C7-C8-C9 39°", "relative_energy_kcal_per_mol": 0.72}
{"conformer": "4", "shape": "O1-C2-O3-H11 1°; O1-C2-C4-C5 -144°; C2-C4-C5-C6 140°; C6-C7-C8-C9 157°", "relative_energy_kcal_per_mol": 0.75}

**O=C(O)C[C@@H]1C[C@H]1/C=C/[SiH3]**

{"conformer": "1", "shape": "O1-C2-O3-H11 1°; O1-C2-C4-C5 13°; C2-C4-C5-C6 158°; C6-C7-C8-C9 -145°", "relative_energy_kcal_per_mol": 0.00}

Task:
Count the lines before this that hold "C11".

Answer:
1

08 22 2023 Queensbury Planning Board Agenda Second Regular Meeting: Tuesday, August 22, 2023 / Time 7 – 11 pm Queensbury Activities Center @ 742 Bay Road Old Business- Unapproved Development: Applicant(s) ELIZABETH HOGAN Application Type Site Plan 53-2023 Owner (s) Same as applicant SEQR Type Type II Agent(s) n/a Lot size 2.42 acres Location 105 Fitzgerald Road Ward: 1 Zoning Classification: WR Tax ID No. 289.14-1-27.2 Ordinance Reference 179-3-040, 179-6-065 Cross Reference AV 20-2015, SUB 8-2008 Warren Co. Referral n/a Public Hearing August 22, 2023 Site Information CEA Project Description: Applicant requests to maintain a 42 sq. ft. sauna building and a 46 sq. ft. lean-to building both within 50 ft. of the shoreline. The sauna and lean-to were constructed as amenities to the lake. The existing 1,682 sq. ft. home to remain unchanged. The existing site conditions and steps are also to remain unchanged. Pursuant to chapter 179-3-040 & 179-6-065, site plan for new floor area in a CEA and hard surfacing within 50 ft of the shoreline shall be subject to Planning Board review and approval. Old Business: Applicant(s) IBRAHIM JAMAL (CAMERON’S DELI) Application Type Site Plan 54-2023 Owner (s) Queensbury Avenue LLC SEQR Type Type II Agent(s) Bohler Engineering Lot size 1.35 acres Location 446 Dix Avenue Ward: 2 Zoning Classification: CM Tax ID No. 303.16-1-58 Ordinance Reference 179-3-040 Cross Reference SP 34-95, PZ 60-2016 Warren Co. Referral August 2023 Public Hearing August 22, 2023 Site Information Project Description: Applicant proposes a 1,818 sq ft single story convenience store addition to an existing 3,514 sq ft deli that will remain with access to each use internally. The existing building is for Cameron’s deli and currently has a basement and garage with a second story. The project includes construction of a 1,458 sq ft gas canopy with 6 fueling stations. The site work included stormwater management, lighting and landscaping. Pursuant to chapter 179-3-040, site plan for a new commercial use in the CM zone shall be subject to Planning Board review and approval. New Business- Unapproved Development: Applicant(s) JUDITH DOOLEY Application Type Site Plan 52-2023 Owner (s) Judith E Dooley Revocable Trust SEQR Type Type II Agent(s) n/a Lot size .16 acre Location 2964 State Route 9L Ward: 1 Zoning Classification: WR Tax ID No. 239.20-1-8 Ordinance Reference 179-8-040 Cross Reference SP 69-2021, AV 73-2021 Warren Co. Referral August 2023 Public Hearing August 22, 2023 Site Information APA, LGPC, CEA Project Description: Applicant requests to complete shoreline vegetation and patio project. The project includes replacement of an existing overgrown stone patio, repair/rebuild existing stone walls, and improve stone landing and walkway, plant native ground cover on slope, and convert stone steps into a rain garden. The project also includes removal of 240 sq. ft. of hard surfacing by removing the existing steps and pathway. The new planting plan and patio area of 250 sq. ft. will include a variety of annuals, perennials, grasses, and shade tolerant plantings. Pursuant to chapter 179-8-040, site plan for hard surfacing within 50 ft of the shoreline and a re-vegetation plan shall be subject to Planning Board review and approval. New Business: Applicant(s) GEORGE DRELLOS Application Type Site Plan 55-2023 Owner (s) D&G Management LLC SEQR Type Unlisted Agent(s) Hutchins Engineering Lot size 2.29 acres Location 144 Luzerne Road Ward: 4 Zoning Classification: CLI Tax ID No. 309.9-2-5 Ordinance Reference 179-3-040 Cross Reference SP 61-1989, SUB 16-1990 Warren Co. Referral n/a Public Hearing August 22, 2023 Site Information Project Description: Applicant proposes to construct a 4,500 sq ft commercial storage building on existing property with a 6,620 sq ft building for a sewer services building. The project includes site work for stormwater and additional gravel for the new building drive area and parking. There are no changes to the existing building. Pursuant to chapter 179-3-040, site plan for new commercial storage in the CLI zone shall be subject to Planning Board review and approval. - Any further business which may be properly brought before the Board -